Sunday, March 26, 2006

Inside Man is One Heck of a Ride

Pay close attention cause I never repeat myself and I choose my words very wisely...
This is worth a prime time price.
I can't believe how many real good solid movies are out now.
Between 16 blocks and V for Vendetta and now this masterpiece we got ourselves a very near perfect film season going.
Lets take a few moments in this film to show an example of what I mean.
The main reason is Spike Lee who never really impressed me until now.
He has really stepped up his game and put forth a strong product.
Also throughout this movie you see real glimpses into racist situations that resound just as strong as our winner for best picture "Crash".
The acting is such a delight and everyone does their job perfectly.
What is most exciting is how many great movies have been out in such a short time period.
Just wish that it stays with all the summer fare coming at us very shortly.
Spike thanks for whatever you did to expand your knowledge in film-making cause it really does show in this case.

the Libertine was typical Johnny Depp

I was very excited to see this and dragged my mom to see it cause she loves Johnny Depp but within minutes I was very scared I made a terrible mistake.
As Johnny says in the very opening "You are not going to like me" and truer words were never spoken.
His character was so despicable that it really turned me off.
And I found out after the movie that my mom felt the same and that we both wanted to walk out but neither of us did.
And we were both happy we didn't.
By the end of the movie our time spent had payed off.
His character, although not very redeeming, did come though at the end.
So stick with this movie but pay only matinee prices for this puppy.
Anything else would make you not like Johnny's character for real.

Sunday, March 19, 2006

V stands for more than just VENDETTA

I have to admit I was interested in seeing this movie.
I mean it had the same guys that did the Matrix movies so yeah I figured it was probably gonna be alright.
Well I always say if you go into a movie with low expectations and the movie is this good you come out loving what you just experienced.
Now notice I said experienced and not saw.
Thats because you truly have an experience that transcends other movies.
A prime example is the other movie I saw 16 Blocks.
Great movie, very solid and very well acted.
But at the end of the day you leave saying "that was a great movie so what do you want for dinner."
When you leave a film like V for Vendetta its more like "Wow I can't believe England would do something like that and I wonder if they would and I wonder if we Americans would ever do that and " well you get the point.
There are so many complicated moments and mind blowing events here that it really does stand as a wake up call.
I just hope that it isn't so complicated that the general public misses the main point.
Don't let any one person have too much power or we WILL see another Hitler.
This one's going to be in my collection when it comes out on DVD along with the other greats of its time.
With Natalie cutting her hair to Hugo lending his voice after the fact to just plain fantastic performances all around this film should gather some type of award next year.
I would love to see Natalie get an Oscar nod.
See this movie.
Enjoy this movie.
But most of all Understand this movie.

These 16 Blocks are worth walking

OK ladies and gents get out your primetime cash cause I got not one but two fantastic movies to review for you today.
First off in this blog I'll talk about 16 Blocks the new movie by Richard Donner starring Bruce Willis and Mos Def.
I must admit even though Bruce looks like a steamroller ran over him his performance here was top notch.
Can't wait to see the other stuff he has coming out.
He has been so consistent with his quality of work that he is probably the most under-rated actor today.
His performance in Sin City was awe-inspiring as well as with most everything he does.
And this time around you'll see a solid story backed up with solid acting by him and Mos Def who also has my only complaint.
Mos Def's voice is so freaking annoying its almost funny.
He has this whinny squeaky shriek voice that takes a few moments to adjust to.
But after those moments of adjustment you are taken into their world as a down and out cop has to lug a known criminal across town 16 blocks to his hearing with the jury.
Along the way they run into Bruce's ex partner who just so happens to be involved in the case that Mos is ready to testify to.
Anyway go to see this movie, it will entertain as it did me and my mom.
And anyone who read my Hostel review knows how bad that turned out.
But this time its none of that wild sex and trash talk.
Now I know what your thinking...Dam no sex or trash talk forget about this movie... But trust me its worth it.
Very solid good movie here but as I stated earlier I have two reviews to do and the other movie I saw, with my mom again, was extraordinary.
I'll tell you all about it in my next blog... read on!

Monday, March 06, 2006

And the Award Goes To.....

Here goes the Winners of this years Academy Awards.

Best Picture=Crash

Best Director=Ang Lee

Best Actor=Philip Seymour Hoffman

Best Actress=Reese Witherspoon

Supporting Actor=George Clooney

Supporting Actress=Rachel Weisz

Animated Feature=Wallace & Gromit

Animated Short=The Moon and the Son

Live Action Short=Six Shooter

Foreign Film=Tsotsi

Adapted Screenplay=Brokeback Mountain

Original Screenplay=Crash

Music score=Gustavo Santaolalla

Music song=It's Hard Out Here For a Pimp

Visual Effects=King Kong

Sound Mixing=King Kong

Sound Editing=King Kong

Documentary Feature=March of the Penquins

Documentary Short=A Note of Triumph: the Golden Age of Norman Corvin

Cinematography=Memoirs of a Geisha

Costume Design=Memoirs of a Geisha

Art Direction=Memoirs of a Geisha

What follows is numbers from a calculation that someone left in the page.
____________
Crystal structure (calculated, ±3 kJ/mol per atom)

Na5Eu4Si4O16F
Space group I-4 (No. 82), 60 atoms in the conventional cell
Cell: a = 11.698 Å, c = 5.424 Å
Na ×8 at 0.9112 0.1053 0.2367
Na ×2 at 0.5000 0.0000 0.2500
Eu ×8 at 0.8839 0.6835 0.2263
Si ×8 at 0.7473 0.8973 0.2608
O ×8 at 0.8855 0.8925 0.2262
O ×8 at 0.6842 0.9519 0.0227
O ×8 at 0.7114 0.9652 0.5104
O ×8 at 0.2033 0.2664 0.8125
F ×2 at 0.5000 0.0000 0.7500
Volume 371.1 Å³ per formula unit, formation energy -9084 kJ/mol
Same arrangement of atoms: Na5Ca4P4O16F, Na5Tm4Si4O16F, Na5Tb4Si4O16F

Lowest-energy products of mixtures of solids, 0 K

2 EuF3 + 3 Ba = 2 Eu + 3 BaF2   -424 ± 20 kJ/mol
CuF2 + LiF: no products of lower energy found
2 AsBr3 + 3 Rh = RhAs2 + 2 RhBr3   -196 ± 20 kJ/mol
2 ZnO + 4 Na2O = Na2ZnO2 + Na6ZnO4   -74 ± 30 kJ/mol
AlCl3 + Os: no products of lower energy found
HgS + 2 Pd = PdHg + PdS   -107 ± 13 kJ/mol
TlF + NbF5: no products of lower energy found
FeI2 + 2 Cs = Fe + 2 CsI   -582 ± 10 kJ/mol

EuF2 + Fe: no products of lower energy found

PrCl3 + Pt: no products of lower energy found

3 EuCl2 + RuCl3 = Ru + 3 EuCl3
Formation energies (eV): EuCl2 -8.5558; RuCl3 -2.6626; Ru 0.0000; EuCl3 -9.6220.
ΔE = 1×(0.0000) + 3×(-9.6220) − 3×(-8.5558) − 1×(-2.6626) ≈ -0.54 ± 0.3 eV

BaCl2 + V: no products of lower energy found

PI3 + Dy = P + DyI3
Formation energies (eV): PI3 -0.24; Dy 0.00; P 0.00; DyI3 -6.05.
ΔE = 1×(0.00) + 1×(-6.05) − 1×(-0.24) − 1×(0.00) = -5.81 ± 0.1 eV

3 PbS2 + 4 Ho = 3 Pb + 2 Ho2S3
Formation energies (eV): PbS2 -0.9211; Ho 0.0000; Pb 0.0000; Ho2S3 -11.9689.
ΔE = 3×(0.0000) + 2×(-11.9689) − 3×(-0.9211) − 4×(0.0000) ≈ -21.17 ± 0.4 eV

Bi2S3 + Co2S3: no products of lower energy found

3 HgO + As2O3 = Hg + 2 HgAsO3
Formation energies (eV): HgO -0.929; As2O3 -6.896; Hg 0.000; HgAsO3 -5.821.
ΔE = 1×(0.000) + 2×(-5.821) − 3×(-0.929) − 1×(-6.896) ≈ -1.96 ± 0.2 eV

Bond lengths by coordination number

bond       neighbours  average length, median (Å)  average length, middle 80% (Å)  crystals  example
Eu(III)–F  6           2.21                        2.20–2.23                       5         K3EuF6
Eu(III)–F  8           2.31                        2.30–2.33                       5         EuZrF7

Lowest-energy products of mixtures of solids, 0 K

EuF3 + Ta: no products of lower energy found
3 CuO + Cr = Cu2O + CuCrO2   -94 ± 3 kcal/mol
InF3 + Pb: no products of lower energy found
YCl3 + LuCl3: no products of lower energy found

Polymorphs of EuFeO3 (±3 kJ/mol)

a) Imma, 57.3 Å³ per formula unit, relative energy 20.6 kJ/mol; a = 5.408 Å, b = 7.749 Å, c = 5.464 Å
   Eu (0.000, 0.750, 0.982): 12 O at 2.25–3.21 Å
   Fe (0.000, 0.500, 0.500): 6 O at 1.98–2.02 Å
   O (0.750, 0.440, 0.250): 2 Fe at 1.98 Å, 4 Eu at 2.37–3.12 Å
   O (0.500, 0.750, 0.106): 2 Fe at 2.02 Å, 4 Eu at 2.25–3.21 Å

b) Pm-3m, 56.2 Å³ per formula unit, relative energy 99.8 kJ/mol; a = 3.830 Å
   Eu (0.500, 0.500, 0.500): 12 O at 2.71 Å
   Fe (0.000, 0.000, 0.000): 6 O at 1.92 Å
   O (0.500, 0.000, 0.000): 2 Fe at 1.92 Å, 4 Eu at 2.71 Å

c) Pnma, 57.2 Å³ per formula unit, relative energy 0.0 kJ/mol; a = 5.601 Å, b = 7.640 Å, c = 5.346 Å
   Eu (0.563, 0.750, 0.985): 9 O at 2.28–3.18 Å
   Fe (0.000, 0.500, 0.000): 6 O at 1.99–2.03 Å
   O (0.967, 0.750, 0.101): 2 Fe at 1.99 Å, 3 Eu at 2.28–3.18 Å
   O (0.802, 0.552, 0.696): 2 Fe at 2.01–2.03 Å, 3 Eu at 2.31–2.68 Å

Polymorphs of MgEu2Fe2O5 (±1.5 kcal/mol)

a) Cm, 155.0 Å³ per formula unit, relative energy 0.0 kcal/mol
____________
Back to the page.

Film Editing=Crash

Makeup=The Chronicles of Narnia: the Lion, the Witch and the Wardrobe

So lets start with how many I got right.
Best Director, Best Actor, Supporting Actor with Best Actress as my pick but not what I thought the Academy would pick.
I missed Supporting Actress and Best Picture.

Now lets start with what the #~@% that was last night!
The pimp song as an Oscar winner?
OK I get the whole "Let's try to be hip" thinking behind the Academy but you know what...leave that $#!& for the MTV Awards ok.
Where did that class go?
Every freaking country voted Brokeback Mountain as their best picture and we pick Crash?
How does that make us look?
Like morons and tasteless jackasses.
Don't get me wrong, Crash is a fantastic movie and I even bought it on dvd and it made me cry yet again.
But don't stand there and try to tell me it was better than Brokeback Mountain.
Brokeback went above and beyond all the other films to achieve a tenderness and a message that will linger way longer than the message behind Crash.
Of all the awards given there were some that just didn't make any sense.
Like Cinematography given to Memoirs of a Geisha.
Although a beautifully shot movie, Brokeback was visually stunning.
That was probably the best thing about the freaking movie.
Does anyone of these voters in the Academy even know what they are voting for?
Makeup went to Narnia instead of Star Wars? What in God's good name was that?
Now they did get it right on some of the awards.
Costume for Geisha was dead on.
Documentary Feature for the Penquins was perfect.
Film Editing for Crash...right on the money.
Music score for Gustavo in Brokeback was the best award given in my eyes.
That score was perfectly matched for such a sweet subtle movie.
And both Screenplays were exactly what they should've been.
But I have never seen a director win and his picture not win.
What is that?
"OH Ang you did the best job directing but your picture isn't the best."
How is that even possible?
I could go on for hours so I'll just say in my eyes and the rest of the WORLD that Brokeback Mountain is and will always be the best picture of 2006.

Sunday, March 05, 2006

Oscar Night at the Academy Awards...My List

As tonight approaches I wanted to list my list as well as what I think will win.
I won't go thru every category just the ones that you guys feel are the most important.
It will be S=Should as in what I want and W=Will or what I think will win.

Best Picture: Brokeback Mountain, Capote, Crash, Good Night and Good Luck, Munich
S=Brokeback Mountain W=Brokeback Mountain
Even though this is the year with so many really truly fantastic films I really think Brokeback told a very unique and different story.

Director: Ang Lee-Brokeback Mountain, Bennett Miller-Capote, Paul Haggis-Crash, George Clooney-Good Night and Good Luck, Steven Spielberg-Munich
S=Ang Lee W=Ang Lee
He really does deserve this for crafting this beautiful story.

Actor in a Leading Role: Philip Seymour Hoffman-Capote, Terrence Howard-Hustle & Flow, Heath Ledger-Brokeback Mountain, Joaquin Phoenix-Walk the Line, David Strathairn-Good Night and Good Luck
S=Heath Ledger W=Philip Seymour Hoffman
This was the other category that was very difficult. Terrence was overwhelming as the pimp who wants a better life. Joaquin actually sang all his songs and really channeled Johnny Cash where I feel back in love with him, But Philip actually became Capote in what looked like a ghost coming back to life. If anyone deserves to take the Oscar away from Heath its him.

Actress in a Leading Role: Judi Dench-Mrs. Henderson Presents, Felicity Huffman-Transamerica, Keira Knightley-Pride & Prejudice, Charlize Theron-North Country, Reese Witherspoon-Walk the Line
S=Reese Witherspoon W=Felicity Huffman
Reese Sang all her song and also showed everyone the strength behind Johnny Cash as his loving wife June while Flicity became a man. Dam I still can't believe that was her.

Ok here's a run down of the rest.

Supporting Actor S=Jake Gyllenhaal-Brokeback Mountain (beautiful crying scene that alone he deserves this award) W=George Clooney-Syriana cause he has to take something home. As a side note Matt Dillion was amazing in Crash.

Supporting Actress: S=Michelle Williams W=Michelle Williams Dam you for getting this award and leaving the guys out. LOL

Everything else is up for grabs but I do wish that King Kong and Star Wars Gets something. They both deserve it and Batman Begins as well.

Well I'll see you tonight with the actual list.
Or rather tomorrow cause I'm going be out like a light when this monster ends. :)